Defense Cuts, Sequestration, and the US Defense Budget
The mix of ongoing defense cuts from prior years, the impact of sequestration in March, and the president’s proposed 2014 defense budget have created a series of complex shifts that are changing America’s military posture. At the same, the administration is seeking to change America’s strategy to shift away from a decade of war and emphasis on counterinsurgency to a strategy that focuses on strategic partnerships with US allies in Asia and the Middle East while preserving the core of the US presence in Asia.
The Burke Chair has prepared an overview of the official reporting on these shifts that focuses on the impact of sequestration as well as the FY2014 budget request as briefed by the Office of the Sectary of Defense and by each of the military services. This summary is a reference based almost exclusively on the charts, graphs, and tables offered in official reporting. It covers the key shifts during FY2011-FY2013, between FY2013 and FY2014, and in the future year request through FY2018.
These data do show that the US has made major cuts in its planned defense spending, and that some of these cuts are having an important impact on US deterrent and warfighting capabilities. At the same time, they show that the US does plan to preserve its readiness, key power projection capabilities, and make major continuing improvements in military modernization. If the Congress supports the president’s FY2014 budget request, and proposed programs for the period from FY2014 through FY2018, the US will remain the world’s preeminent military power and be able to support its allies throughout the world.
[a table of results, not part of this page]
~~~
Crystal structure (computed, machine-learned potential, ±0.04 eV/atom)

NpSe3
Space group P2_1/m (No. 11), 8 atoms in the conventional cell
Cell: a = 5.625 Å, b = 4.036 Å, c = 9.418 Å, β = 97.38 °
Np ×2 at 0.2823 0.7500 0.1538; neighbours 8 Se at 2.87–2.94 Å
Se ×2 at 0.4652 0.7500 0.6688; neighbours 1 Se at 2.34 Å, 2 Np at 2.88 Å
Se ×2 at 0.7644 0.7500 0.0650; neighbours 4 Np at 2.87–2.94 Å
Se ×2 at 0.8800 0.7500 0.6609; neighbours 1 Se at 2.34 Å, 2 Np at 2.89 Å
Volume 106.0 Å³ per formula unit, formation energy -1.228 eV/atom

-----

Relaxed crystal structure (computed, from a machine-learned potential, ±0.03 eV per atom)

Cu5Si4O14
Space group P-1 (No. 2), 23 atoms in the conventional cell
Cell: a = 5.566 Å, b = 7.321 Å, c = 7.656 Å, α = 65.53 °, β = 87.64 °, γ = 71.88 °
Cu ×2; neighbours 4 O at 1.82–1.99 Å
Cu ×2; neighbours 4 O at 1.81–1.86 Å
Cu ×1; neighbours 4 O at 1.92 Å
Si ×2; neighbours 4 O at 1.60–1.66 Å
Si ×2; neighbours 4 O at 1.57–1.66 Å
O ×2; neighbours 1 Si at 1.66 Å, 2 Cu at 1.86–1.93 Å
O ×2; neighbours 2 Si at 1.60–1.63 Å
O ×2; neighbours 1 Si at 1.65 Å, 2 Cu at 1.84–1.99 Å
O ×2; neighbours 1 Si at 1.66 Å, 2 Cu at 1.82–1.92 Å
O ×2; neighbours 1 Si at 1.57 Å, 1 Cu at 1.82 Å
O ×2; neighbours 1 Si at 1.60 Å, 2 Cu at 1.91–1.99 Å
O ×2; neighbours 1 Si at 1.64 Å, 1 Cu at 1.81 Å
Volume 268.5 Å³ per formula unit, formation energy -43.14 eV per formula unit

-----

Crystal structure (computed, ±3 kJ/mol per atom)

FeWC8Sb2Se2O8F12
Space group P2_1/c (No. 14), 136 atoms in the conventional cell
Cell: a = 14.949 Å, b = 11.937 Å, c = 11.984 Å, β = 92.79 °
Fe ×4; neighbours 3 C at 1.81–1.83 Å, 2 Se at 2.34 Å
Sb ×4; neighbours 6 F at 1.87–1.89 Å
Sb ×4; neighbours 6 F at 1.87–1.89 Å
W ×4; neighbours 5 C at 2.04–2.14 Å, 2 Se at 2.61 Å
C ×4; neighbours 1 O at 1.15 Å, 1 W at 2.04 Å
C ×4; neighbours 1 O at 1.13 Å, 1 Fe at 1.81 Å
C ×4; neighbours 1 O at 1.13 Å, 1 W at 2.10 Å
C ×4; neighbours 1 O at 1.13 Å, 1 W at 2.12 Å
C ×4; neighbours 1 O at 1.13 Å, 1 Fe at 1.82 Å
C ×4; neighbours 1 O at 1.12 Å, 1 W at 2.14 Å
C ×4; neighbours 1 O at 1.12 Å, 1 W at 2.11 Å
C ×4; neighbours 1 O at 1.13 Å, 1 Fe at 1.83 Å
Se ×4; neighbours 1 Se at 2.29 Å, 1 Fe at 2.34 Å, 1 W at 2.61 Å
Se ×4; neighbours 1 Se at 2.29 Å, 1 Fe at 2.35 Å, 1 W at 2.61 Å
O ×4; neighbours 1 C at 1.12 Å
O ×4; neighbours 1 C at 1.12 Å
O ×4; neighbours 1 C at 1.13 Å
O ×4; neighbours 1 C at 1.13 Å
O ×4; neighbours 1 C at 1.15 Å
O ×4; neighbours 1 C at 1.13 Å
O ×4; neighbours 1 C at 1.13 Å
O ×4; neighbours 1 C at 1.13 Å
F ×4; neighbours 1 Sb at 1.89 Å
F ×4; neighbours 1 Sb at 1.88 Å
F ×4; neighbours 1 Sb at 1.88 Å
F ×4; neighbours 1 Sb at 1.87 Å
F ×4; neighbours 1 Sb at 1.88 Å
F ×4; neighbours 1 Sb at 1.89 Å
F ×4; neighbours 1 Sb at 1.88 Å
F ×4; neighbours 1 Sb at 1.88 Å
F ×4; neighbours 1 Sb at 1.88 Å
F ×4; neighbours 1 Sb at 1.89 Å
F ×4; neighbours 1 Sb at 1.88 Å
F ×4; neighbours 1 Sb at 1.87 Å
Volume 534.0 Å³ per formula unit, formation energy -4785 kJ/mol
~~~
Back to the page.
The new report is entitled US Defense Budget Cuts, Sequestration, and the FY2014 Budget Submission, and is available on the CSIS website at
Three smaller reports support this brief. One is a concise, service-by-service overview of the FY2014 Department of Defense budget request. It is entitled US Defense Budget Cuts and the FY2014 Budget Submission, and is available on the CSIS website at
(numbers from a calculation from elsewhere)
~~~
## Crystal structures (calculated, ±5 kJ/mol per atom)

TmMo6Se8
Space group R-3 (No. 148), 45 atoms in the conventional cell
Cell: a = 9.342 Å, c = 11.740 Å
Tm ×3 at 0.0000 0.0000 0.0000
Mo ×18 at 0.3535 0.5127 0.0713
Se ×6 at 0.3333 0.6667 0.9029
Se ×18 at 0.2838 0.9610 0.0836
Volume 295.8 Å³ per formula unit, formation energy -1192 kJ/mol
Same arrangement of atoms: PrMo6S8, DyMo6S8, TmMo6S8, PuMo6Se8

Ca6Au15Ge7
Space group Pm (No. 6), 28 atoms in the conventional cell
Cell: a = 9.519 Å, b = 4.383 Å, c = 13.086 Å, β = 90.62 °
Ca ×1 at 0.0008 0.5000 0.8107
Ca ×1 at 0.9977 0.5000 0.1904
Ca ×1 at 0.4967 0.0000 0.6879
Ca ×1 at 0.4994 0.0000 0.3095
Ca ×1 at 0.4983 0.0000 0.0006
Ca ×1 at 0.0102 0.5000 0.5025
Ge ×1 at 0.3484 0.5000 0.8201
Ge ×1 at 0.6465 0.5000 0.1840
Ge ×1 at 0.8519 0.0000 0.6835
Ge ×1 at 0.1473 0.0000 0.3133
Ge ×1 at 0.7334 0.5000 0.3750
Ge ×1 at 0.7714 0.0000 0.8755
Ge ×1 at 0.2222 0.0000 0.1231
Au ×1 at 0.7376 0.5000 0.6380
Au ×1 at 0.2620 0.5000 0.3613
Au ×1 at 0.2372 0.0000 0.8662
Au ×1 at 0.7595 0.0000 0.1390
Au ×1 at 0.3855 0.5000 0.1593
Au ×1 at 0.6106 0.5000 0.8408
Au ×1 at 0.8878 0.0000 0.3420
Au ×1 at 0.1120 0.0000 0.6588
Au ×1 at 0.5061 0.5000 0.4890
Au ×1 at 0.9958 0.0000 0.9997
Au ×1 at 0.1924 0.5000 0.9998
Au ×1 at 0.8016 0.5000 0.0029
Au ×1 at 0.6993 0.0000 0.5027
Au ×1 at 0.3006 0.0000 0.4949
Au ×1 at 0.2879 0.5000 0.6293
Volume 546.0 Å³ per formula unit, formation energy -1223 kJ/mol

GdAlO3
Space group Pm-3m (No. 221), 5 atoms in the conventional cell
Cell: a = 3.685 Å
Gd ×1 at 0.5000 0.5000 0.5000
Al ×1 at 0.0000 0.0000 0.0000
O ×3 at 0.5000 0.0000 0.0000
Volume 50.1 Å³ per formula unit, formation energy -1766 kJ/mol
Same arrangement of atoms: RbCdO3, BaRhO3, LaSnO3, YbCrO3

Cs4KLiGa2F12
Space group R-3m (No. 166), 60 atoms in the conventional cell
Cell: a = 6.258 Å, c = 30.317 Å
Cs ×6 at 0.0000 0.0000 0.7137
Cs ×6 at 0.3333 0.6667 0.8000
K ×3 at 0.0000 0.0000 0.0000
Li ×3 at 0.6667 0.3333 0.8333
Ga ×6 at 0.6667 0.3333 0.9174
F ×18 at 0.5234 0.4766 0.7151
F ×18 at 0.8039 0.6078 0.7889
Volume 342.7 Å³ per formula unit, formation energy -6022 kJ/mol
Same arrangement of atoms: Cs4KLiFe2F12


Relaxed crystal structures (calculated, machine-learned potential, ±0.7 kcal/mol per atom)

### VC2O6
Space group Pna2_1 (No. 33), 36 atoms in the conventional cell
Cell: a = 7.671 Å, b = 6.862 Å, c = 9.052 Å
V ×4 at 0.6410 0.2283 0.6294; neighbours 6 O at 1.60–2.38 Å
C ×4 at 0.6980 0.5794 0.4054; neighbours 3 O at 1.23–1.39 Å
C ×4 at 0.7372 0.4261 0.9002; neighbours 3 O at 1.23–1.36 Å
O ×4 at 0.5612 0.8277 0.1295; neighbours 2 V at 1.60–2.38 Å
O ×4 at 0.6361 0.4606 0.4926; neighbours 1 C at 1.23 Å, 1 V at 2.02 Å
O ×4 at 0.6392 0.4150 0.7904; neighbours 1 C at 1.25 Å, 1 V at 1.94 Å
O ×4 at 0.7336 0.0469 0.7826; neighbours 1 C at 1.25 Å, 1 V at 1.99 Å
O ×4 at 0.7382 0.0815 0.4656; neighbours 1 C at 1.23 Å, 1 V at 1.94 Å
O ×4 at 0.6773 0.7696 0.4567; neighbours 2 C at 1.36–1.39 Å
Volume 119.1 Å³ per formula unit, formation energy -354 kcal/mol

---

### VC2O6
Space group C2/c (No. 15), 36 atoms in the conventional cell
Cell: a = 8.018 Å, b = 8.977 Å, c = 6.121 Å, β = 106.29 °
V ×4 at 0.5000 0.6772 0.2500; neighbours 6 O at 1.82–1.96 Å
C ×8 at 0.2100 0.9006 0.2077; neighbours 3 O at 1.25–1.32 Å
O ×8 at 0.4125 0.6736 0.9413; neighbours 1 C at 1.32 Å, 1 V at 1.82 Å
O ×8 at 0.1831 0.9668 0.7562; neighbours 1 C at 1.26 Å, 1 V at 1.95 Å
O ×8 at 0.3512 0.8384 0.3022; neighbours 1 C at 1.25 Å, 1 V at 1.96 Å
~~~
The second shows the extent to which entitlement programs, retirement costs, and rising medical costs are driving today’s federal spending crisis, rather than the cost of national security. This report is entitled Entitlements, Lack of Retirement Savings, and Rising Medical Costs – Not Defense – Should Drive the Federal Spending Debate, and is available on the CSIS website at
/*
## Polymorphs of K3PrCl6 (computed, ±7 meV/atom)

A) Fm-3m, 351.5 Å³ per formula unit, relative energy 113 meV/atom; a = 11.203 Å
   K: 6 to 12 Cl at 2.90–3.96 Å
   Pr: 6 Cl at 2.70 Å
   Cl: 1 Pr at 2.70 Å, 5 K at 2.90–3.96 Å

B) P2_1/c, 307.5 Å³ per formula unit, relative energy 0 meV/atom; a = 13.117 Å, b = 7.910 Å, c = 12.678 Å, β = 110.7 °
   K: 6 to 8 Cl at 2.98–3.91 Å
   Pr: 6 Cl at 2.70–2.76 Å
   Cl: 1 Pr at 2.70–2.76 Å, 3 to 4 K at 2.98–3.91 Å
*/
The third report summarize the extent to which past efforts to define US strategy have become decoupled from real-world resources, meaningful force plans, and clear priorities for force modernization and development. It is entitled US Strategy and the Growing Strategy-Reality Gap, and is available on the CSIS website at
This latter report helps lay the groundwork for understanding the strategic impact of US military spending, but it should be noted that much of it is now dated, and the documentation supporting the FY2014 defense budget request does indicate that the Department of Defense and the military services are now beginning to define what the new US strategy developed at the end of 2011 really means in terms of key factors like force plans, military spending, force restructuring and modernization, deployments, and partnerships with current and new allies. The fact remains, however, that there are far too many cases where US strategy still seems to consist more of concepts than real-world plans and capabilities: cases where the US may be winning PowerPoints, but still cannot define tangible plans or turn its concepts into realities.